The Small Farm Resource Development Project
More On Neem To Control Scabies
When Honeybees Become Drunk
Honey As A Dressing For Wounds
/*
Calculated isomers (isolated molecules, 298.15 K):

C8H10O2 (±0.8 kJ/mol):

isomer: enthalpy above the lowest of these (kJ/mol)
C#CC/C=C\O[C@H](O)C=C: 0
C#CC/C=C/O[C@H](O)C=C: 1

C15H22N2OS (±1.2 kJ/mol):

CC(=O)[C@H]1CCC[C@H](C#C[C@H]2N[C@@H]3NCC[C@@H]3S2)C1: 0
CC(=O)[C@H]1CCC[C@H](C#C[C@@H]2N[C@H]3NCC[C@@H]3S2)C1: 53
CC(=O)[C@H]1CCC[C@H](C#C[C@H]2N[C@@H]3NCC[C@H]3S2)C1: 59
CC(=O)[C@H]1CCC[C@H](C#C[C@H]2N[C@H]3NCC[C@@H]3S2)C1: 64

C10H12N2S (±2 kJ/mol):

CSc1cccc2cc(CN)[nH]c12: 0
N#CCCSCc1ccc(N)cc1: 27

C11H8N2O3 (±1.1 kJ/mol):

N#Cc1ccc(CC(=O)/N=C\C(=O)O)cc1: 0
N#Cc1ccc(CC(=O)/N=C/C(=O)O)cc1: 1

* * *

## Deprotonation enthalpy by substituent, computed (isolated molecules, 298.15 K, ±0.02 eV)

{"substituent": "acetyl", "molecule": "CC(=O)COC(=O)C(O)C#N", "product": "CC(=O)COC(=O)C([O-])C#N", "deprotonation_enthalpy_ev": 14.823}
{"substituent": "ethyl", "molecule": "CCCOC(=O)C(O)C#N", "product": "CCCOC(=O)C([O-])C#N", "deprotonation_enthalpy_ev": 15.166}
{"substituent": "mercapto", "molecule": "N#CC(O)C(=O)OCS", "product": "N#CC([O-])C(=O)OCS", "deprotonation_enthalpy_ev": 15.075}
{"substituent": "amino", "molecule": "N#CC(O)C(=O)OCN", "product": "N#CC([O-])C(=O)OCN", "deprotonation_enthalpy_ev": 15.176}
{"substituent": "isopropyl", "molecule": "CC(C)COC(=O)C(O)C#N", "product": "CC(C)COC(=O)C([O-])C#N", "deprotonation_enthalpy_ev": 15.145}
{"substituent": "carboxy", "molecule": "N#CC(O)C(=O)OCC(=O)O", "product": "N#CC([O-])C(=O)OCC(=O)O", "deprotonation_enthalpy_ev": 14.881}
{"substituent": "methylsulfonyl", "molecule": "CS(=O)(=O)COC(=O)C(O)C#N", "product": "CS(=O)(=O)COC(=O)C([O-])C#N", "deprotonation_enthalpy_ev": 14.735}
{"substituent": "hydroxy", "molecule": "N#CC(O)C(=O)OCO", "product": "N#CC([O-])C(=O)OCO", "deprotonation_enthalpy_ev": 14.452}
{"substituent": "trifluoromethyl", "molecule": "N#CC(O)C(=O)OCC(F)(F)F", "product": "N#CC([O-])C(=O)OCC(F)(F)F", "deprotonation_enthalpy_ev": 14.826}
{"substituent": "benzyl", "molecule": "N#CC(O)C(=O)OCCc1ccccc1", "product": "N#CC([O-])C(=O)OCCc1ccccc1", "deprotonation_enthalpy_ev": 14.957}
{"substituent": "cyano", "molecule": "N#CCOC(=O)C(O)C#N", "product": "N#CCOC(=O)C([O-])C#N", "deprotonation_enthalpy_ev": 14.684}
{"substituent": "aminomethyl", "molecule": "N#CC(O)C(=O)OCCN", "product": "N#CC([O-])C(=O)OCCN", "deprotonation_enthalpy_ev": 14.983}

* * *

**Vibrations of CC(=O)N[C@@H]1Cc2ccncc2[C@@H](/N=N/c2ccnnc2)C1, C15H16N6O (computed, isolated molecules, harmonic)**

Vibrational wavenumbers, cm⁻¹: 17, 22, 32, 46, 49, 59, 73, 91, 122, 135, 172, 229, 246, 268, 278, 290, 344, 354, 367, 379, 391, 432, 450, 473, 501, 517, 548, 586, 620, 635, 658, 664, 687, 723, 756, 762, 787, 843, 866, 870, 878, 898, 927, 954, 956, 971, 993, 1000, 1003, 1011, 1015, 1052, 1059, 1066, 1076, 1105, 1112, 1134, 1161, 1164, 1190, 1198, 1208, 1231, 1234, 1262, 1274, 1282, 1299, 1302, 1322, 1342, 1351, 1372, 1383, 1398, 1405, 1424, 1448, 1478, 1478, 1482, 1494, 1496, 1528, 1545, 1564, 1611, 1614, 1618, 1643, 1745, 3019, 3026, 3057, 3058, 3074, 3088, 3103, 3137, 3153, 3156, 3175, 3192, 3197, 3199, 3223, 3648
Zero-point energy: 793.1 kJ/mol
Entropy at 298.15 K (vibrations below 60 cm^-1 counted as 60): 606.5 J/(mol K)
Rotational constants (GHz): 0.333, 0.174, 0.130
*/
'Alfagraze,' A Forage Alfalfa
Droughttolerant, Earlymaturing, Goodyielding 'Crimson' Lentil
Echos From Our Network
Consulting Help in Water Resource Management, Fisheries and Aquaculture
Living Water International (LWI) started with Auburn scientists. Dr. Bryan Duncan writes that LWI “is an association of specialists in water resource management, fisheries and aquaculture. LWI was founded to provide information and technical assistance to Christian missions, and similar humanitarian organizations with limited resources working in developing countries. LWI associates hold graduate degrees in their specialties, and are experienced in working and living internationally.
'Alfagraze,' A Forage Alfalfa
Many of us know alfalfa as a nutritious, temperate, leguminous, hay crop. We usually do not think of it as a species to be grazed. After 12 years of testing and development scientists at the University of Georgia have developed the high yielding, grazing tolerant variety called ‘Alfagraze’.
Honey as a Dressing for Wounds
New Zealand bee scientist, Dr. Peter Molan, says that “honey is used in many countries in the treatment of burns, blisters, bed sores and major wounds. Honey has long been used as a wound dressing and is probably the perfect substance for such a use. Not only is it antibiotic (killing almost all bacteria), it also keeps the wound from dehydrating. Almost all other wound dressings either keep the wound dry (avoiding infection, but leading to scarring), or moist (avoiding the severe effects of dehydration, but making a great medium for bacteria to grow).
More on Neem to Control Scabies
Larry Radice shared in EDN 39 his success in treating scabies with neem leaves. In response, Dr. S. X. Charles at the Medical and Cancer Research and Treatment Center in India sent us the results of a study of 814 people treated with neem and turmeric. Scabies is normally treated with a scrub bath, boiling the fomites (clothes and bed linens), and application of benzyl benzoate. “The drug caused skin reaction when rubbed on the face, and children accidentally rubbing it … in the eyes was common.” Where There is no Doctor recommends a homemade but dangerous alternative to those who cannot afford the benzyl benzoate. In this, the very toxic insecticide lindane is mixed with 15 parts of vaseline. The neem method is far less toxic and essentially free.
The Small Farm Resource Development Project: A Model for Beginning or Strengthening Your Agricultural Work
Martin L. Price
During the course of each year a number of individuals working in community development spend some days studying and planning at ECHO. In reality their felt need is not so much for a bit more knowledge (study), but for a project plan for how they are going to help local farmers.
A number of such visitors have told me that the single most helpful thing I shared with them during their visit was the concept of the Small Farm Resource Development Project. So much of this issue is devoted to that topic.
The central idea is that development organizations wishing to do agricultural projects have little choice but to do some of their own experimentation. Although many might wish it were so, no expert can come into a community and plainly tell what new idea to begin introducing. Such an expert can suggest many things to
, but little or nothing that one can safely talk farmers into adopting tomorrow.
Many rural development organizations with projects in medicine, public health, education, water, sanitation etc. hesitate to add agricultural projects even though they see the need.
The reason, I suspect, is that it is less clear what they should do to have a major impact in agriculture than in their other areas of emphasis. Medical projects, e.g., can easily be initiated because, if someone is sick, a medical doctor will probably know what to do. But if the community is “sick” because of poverty of farmers, it is much less clear what should be done.
+++
**Computed conformers of S=C(NS)Nc1ccccc1 (gas phase, atoms numbered as in the SMILES, hydrogens last, from a machine-learned potential, ±0.4 kJ/mol)**

conformer: shape | energy above the lowest (kJ/mol)
- 1: S1-C2-N3-S4 178°; C2-N3-S4-H13 -85°; S1-C2-N5-C6 1°; C2-N5-C6-C7 167° | 0.0
- 2: S1-C2-N3-S4 -140°; C2-N3-S4-H13 -105°; S1-C2-N5-C6 -150°; C2-N5-C6-C7 -150° | 10.9
- 3: S1-C2-N3-S4 -3°; C2-N3-S4-H13 67°; S1-C2-N5-C6 176°; C2-N5-C6-C7 134° | 10.9
- 4: S1-C2-N3-S4 -139°; C2-N3-S4-H13 69°; S1-C2-N5-C6 -156°; C2-N5-C6-C7 34° | 13.5

19
S=C(NS)Nc1ccccc1 conformer 1, 0.0 kJ/mol
S -1.1627 -2.6976 -1.0536
C -0.2130 -2.1876 0.2043
N 0.2534 -3.1546 1.0806
S 1.2648 -2.9296 2.4026
N 0.1787 -0.9400 0.5206
C -0.0912 0.3099 -0.0721
C 0.2658 1.4264 0.6896
C 0.0727 2.7062 0.1949
C -0.4828 2.8893 -1.0675
C -0.8331 1.7776 -1.8212
C -0.6408 0.4857 -1.3396
H -0.0146 -4.0898 0.8220
H 2.4599 -2.9796 1.7827
H 0.7149 -0.8821 1.3767
H 0.6932 1.2858 1.6748
H 0.3529 3.5582 0.7975
H -0.6386 3.8851 -1.4561
H -1.2624 1.9060 -2.8046
H -0.9169 -0.3693 -1.9315

19
S=C(NS)Nc1ccccc1 conformer 2, 10.9 kJ/mol
S -1.4088 2.2480 -3.0781
C -0.6933 1.0884 -2.1392
N 0.5134 0.5320 -2.5069
S 0.8779 -1.1220 -2.3296
N -1.2469 0.6462 -0.9832
C -0.5705 0.1539 0.1619
C -1.2081 -0.7989 0.9509
C -0.5916 -1.2679 2.1039
C 0.6666 -0.7994 2.4665
C 1.2963 0.1585 1.6785
C 0.6782 0.6475 0.5338
H 0.8577 0.9413 -3.3615
H 1.6985 -1.0255 -1.2717
H -2.1752 1.0082 -0.8364
H -2.1746 -1.1774 0.6481
H -1.0905 -2.0094 2.7112
H 1.1493 -1.1724 3.3580
H 2.2662 0.5417 1.9628
H 1.1555 1.4072 -0.0691

19
S=C(NS)Nc1ccccc1 conformer 3, 10.9 kJ/mol
S 1.8555 -1.0868 -3.2883
C 1.2978 -0.7734 -1.7656
N 1.9358 -1.1631 -0.6207
S 3.3506 -2.0745 -0.5872
N 0.1549 -0.0563 -1.5657
C -0.4967 0.2411 -0.3474
C -0.9229 1.5485 -0.1163
C -1.6109 1.8603 1.0493
C -1.8593 0.8772 2.0011
C -1.4340 -0.4261 1.7694
C -0.7675 -0.7526 0.5941
H 1.6619 -0.7229 0.2436
H 4.1850 -1.1701 -1.1269
H -0.2010 0.3611 -2.4087
H -0.7084 2.3133 -0.8504
H -1.9415 2.8750 1.2177
H -2.3847 1.1233 2.9122
H -1.6391 -1.2002 2.4948
H -0.4756 -1.7738 0.3950

19
S=C(NS)Nc1ccccc1 conformer 4, 13.5 kJ/mol
S -0.1647 0.0300 3.9934
C 0.2417 -0.1327 2.3976
N 1.1433 -1.1048 2.0037
S 2.3551 -0.8239 0.8406
N -0.2848 0.6581 1.4347
C -0.4285 0.3911 0.0487
C -0.6843 -0.8934 -0.4238
C -0.8445 -1.1007 -1.7879
C -0.7769 -0.0344 -2.6785
C -0.5480 1.2494 -2.1964
C -0.3670 1.4633 -0.8359
H 1.4414 -1.6524 2.7966
H 3.1205 0.0245 1.5520
H -0.8455 1.4050 1.8111
H -0.7526 -1.7184 0.2698
H -1.0362 -2.0995 -2.1531
H -0.9068 -0.2020 -3.7376
H -0.4977 2.0855 -2.8791
H -0.1645 2.4553 -0.4557


# Conformers (calculated, isolated molecules, atoms numbered as in the SMILES, hydrogens last, from a machine-learned potential, ±0.004 eV)

## CC(F)(F)[C@H]1C[C@H](Br)[C@H]2C[C@@H](NO)[C@]2(S)[C@H]1Br

conformer: shape, ΔE (eV)
1: C1-C2-C5-C6 177°; C10-C11-N12-O13 166°; C11-N12-O13-H30 128°; C11-C14-S15-H31 -77°, 0.000
2: C1-C2-C5-C6 -53°; C10-C11-N12-O13 -167°; C11-N12-O13-H30 -104°; C11-C14-S15-H31 -23°, 0.039
3: C1-C2-C5-C6 65°; C10-C11-N12-O13 167°; C11-N12-O13-H30 127°; C11-C14-S15-H31 -80°, 0.049
4: C1-C2-C5-C6 -169°; C10-C11-N12-O13 -167°; C11-N12-O13-H30 -109°; C11-C14-S15-H31 159°; C2 on C5 axial; Br8 on C7 equatorial; C10 on C9 equatorial; C11 on C14 equatorial; S15 on C14 axial; Br17 on C16 equatorial, 0.089

## CC(F)(F)[C@H]1C[C@H](Br)[C@@H]2C[C@@H](NO)[C@@]2(S)[C@H]1Br
+++
When Honeybees Become Drunk
Drunk bees can be a problem. An Australian scientist studying beekeeping practices in Kenya observed strange behavior. Drunk bees had difficulty coordinating their actions. They may die or be unable to return to their hive. When they do make it to the entrance, strange acting drunk bees are rejected by the guard bees. Finally, drunk bees are more vulnerable to predators.
Tick Control Options
L. E. Andrews in Houston, Texas. “It sounds like Mr. Mears in Ecuador has a lot of problems with ticks!
Marsha Hanzi, Instituto de Permacultura da Bahia, Brazil. “Regarding ticks on cattle, this is also a serious
problem in the Brazilian altiplano, where it has been successfully kept within limits with the guinea fowl.
Daniel Priest, Bolivia. “I just received the December EDN and notice that people continue mentioning chickens for tick control in cattle. Since I have had a little experience with this, I thought I would write.